A college’s board of trustees makes tough decisions when creating the best returns on investments for its institution. Hamilton College has a $1.2 billion endowment, invested in a variety of companies and bonds by money managers. These money managers’ primary goal is to maximize yield to provide resources such as financial aid, which affects Hamilton students. The Board of Trustees must decide the purposes of the college’s endowment, but they rarely meet with students, who are supposed to benefit from their actions. These trustees are responsible for investing in our futures, but what should Hamilton students know about this decision-making process? To achieve intergenerational equity between current and future students, Hamilton aims to preserve the endowment to carry forward the college’s mission statement. Another objective is to grow the value of the endowment without taking excessive risk. Students are a major focus of financial decisions; therefore, I believe trustees should be more willing to communicate with students, and even involve them in decisions on behalf of the academic community regarding matters that affect students, such as endowment investments. Higher education is responsible for investing in its students’ futures, but fossil fuel investments contribute to the climate crisis that will negatively impact the next generations.
What follows is a table of results that someone left in the article.
/*
Crystal structures (computed, ±0.05 eV per atom)

FeH8P2O10
Space group P2_1/c (No. 14), 42 atoms in the conventional cell
Cell: a = 5.307 Å, b = 9.923 Å, c = 8.653 Å, β = 123.30 °
Fe ×2; neighbours 6 O at 2.10–2.16 Å
P ×4; neighbours 4 O at 1.50–1.57 Å
H ×4; neighbours 1 O at 0.98 Å
H ×4; neighbours 1 O at 0.98 Å
H ×4; neighbours 1 O at 0.98 Å
H ×4; neighbours 1 O at 1.00 Å
O ×4; neighbours 1 P at 1.50 Å, 1 Fe at 2.14 Å
O ×4; neighbours 1 P at 1.51 Å, 1 Fe at 2.10 Å
O ×4; neighbours 2 H at 0.98 Å, 1 Fe at 2.16 Å
O ×4; neighbours 1 H at 0.98 Å, 1 P at 1.56 Å
O ×4; neighbours 1 H at 1.00 Å, 1 P at 1.57 Å
Volume 190.4 Å³ per formula unit, formation energy -34.74 eV per formula unit

---

Fe3H6P2O11
Space group Pbcn (No. 60), 88 atoms in the conventional cell
Cell: a = 8.662 Å, b = 9.359 Å, c = 9.890 Å
Fe ×4; neighbours 6 O at 2.01–2.26 Å
Fe ×8; neighbours 6 O at 2.02–2.36 Å
P ×8; neighbours 4 O at 1.53 Å
H ×8; neighbours 1 O at 0.97 Å
H ×8; neighbours 1 O at 1.00 Å
H ×8; neighbours 1 O at 0.98 Å
O ×8; neighbours 1 P at 1.54 Å, 1 Fe at 2.02 Å
O ×8; neighbours 1 P at 1.54 Å, 2 Fe at 2.05–2.15 Å
O ×8; neighbours 1 P at 1.53 Å, 2 Fe at 2.15–2.26 Å
O ×8; neighbours 1 P at 1.54 Å, 1 Fe at 2.01 Å
O ×4; neighbours 2 H at 0.97 Å, 2 Fe at 2.36 Å
O ×8; neighbours 2 H at 0.98–1.00 Å, 2 Fe at 2.14–2.18 Å
Volume 200.4 Å³ per formula unit, formation energy -38.33 eV per formula unit

* * *

Crystal structure (±1.2 kcal/mol per atom)

NaFe9H18S6O44
Space group C2/m (No. 12), 156 atoms in the conventional cell
Cell: a = 22.438 Å, b = 7.308 Å, c = 10.087 Å, β = 111.98 °
Na ×2 at 0.0000 0.0000 0.0000; neighbours 12 O at 2.64–2.96 Å
Fe ×4 at 0.2500 0.2500 0.5000; neighbours 6 O at 1.99–2.01 Å
Fe ×8 at 0.0814 0.7469 0.8300; neighbours 6 O at 1.94–2.06 Å
Fe ×4 at 0.1625 0.0000 0.1553; neighbours 6 O at 1.93–2.06 Å
Fe ×2 at 0.0000 0.5000 0.5000; neighbours 6 O at 1.97–2.05 Å
H ×8 at 0.4388 0.2910 0.4270; neighbours 1 O at 0.97 Å
H ×8 at 0.2643 0.7839 0.7616; neighbours 1 O at 0.98 Å
H ×8 at 0.1060 0.2981 0.0928; neighbours 1 O at 0.98 Å
H ×4 at 0.0085 0.0000 0.7046; neighbours 1 O at 0.97 Å
H ×4 at 0.3418 0.0000 0.0392; neighbours 1 O at 0.97 Å
H ×4 at 0.1695 0.5000 0.3804; neighbours 1 O at 0.98 Å
S ×4 at 0.3736 0.5000 0.5649; neighbours 4 O at 1.45–1.48 Å
S ×4 at 0.2050 0.0000 0.8913; neighbours 4 O at 1.46–1.48 Å
S ×4 at 0.0432 0.5000 0.2315; neighbours 4 O at 1.47 Å
O ×4 at 0.4314 0.5000 0.5326; neighbours 1 S at 1.45 Å
O ×4 at 0.2639 0.0000 0.8612; neighbours 1 S at 1.46 Å
O ×4 at 0.1032 0.5000 0.2053; neighbours 1 S at 1.47 Å
O ×8 at 0.4477 0.1924 0.3724; neighbours 1 H at 0.97 Å, 2 Fe at 1.94–1.97 Å
O ×8 at 0.2761 0.6872 0.7084; neighbours 1 H at 0.98 Å, 2 Fe at 2.01–2.06 Å
O ×8 at 0.1076 0.1894 0.0381; neighbours 1 H at 0.98 Å, 2 Fe at 1.93–2.01 Å, 1 Na at 2.68 Å
O ×4 at 0.0457 0.0000 0.7939; neighbours 1 H at 0.97 Å, 2 Fe at 1.99 Å, 1 Na at 2.64 Å
O ×4 at 0.3842 0.0000 0.1145; neighbours 1 H at 0.97 Å, 2 Fe at 1.96 Å
O ×4 at 0.2129 0.5000 0.4552; neighbours 1 H at 0.98 Å, 2 Fe at 1.99 Å
O ×8 at 0.3348 0.3354 0.5027; neighbours 1 S at 1.48 Å, 1 Fe at 1.99 Å
O ×8 at 0.1676 0.8342 0.8290; neighbours 1 S at 1.47 Å, 1 Fe at 2.04 Å
O ×8 at 0.0056 0.3348 0.1664; neighbours 1 S at 1.48 Å, 1 Fe at 2.06 Å, 1 Na at 2.94 Å
O ×4 at 0.3908 0.5000 0.7212; neighbours 1 S at 1.48 Å, 1 Fe at 2.02 Å, 1 Na at 2.96 Å
O ×4 at 0.2221 0.0000 0.0482; neighbours 1 S at 1.48 Å, 1 Fe at 2.01 Å
O ×4 at 0.0592 0.5000 0.3871; neighbours 1 S at 1.47 Å, 1 Fe at 2.05 Å
*/
(end of the data)
One of the major concerns raised on campus in recent years is transparency around divestment from fossil fuels between the Board of Trustees and Hamilton students. Specifically, students demand answers from the Board about fossil fuel investments, and why Hamilton is not fully divested compared to many of its peer institutions. Divestment from fossil fuels involves freezing new investments in fossil fuels, and fully removing any investments made in fossil fuel industries. The college’s official stance is that it is decreasing its fossil fuel investments. From a financial standpoint, it makes sense, given these dangerous industries have done poorly in the last few decades. In 2018, after almost three years of rising oil prices, the oil and gas sector placed dead last in the S&P 500, which stands for the Standard & Poor’s 500, a stock market index to track the value of 500 corporations. Hamilton has about two percent of its investments in fossil fuels, and they are projected to decline in the near future. In response to growing concerns about divestment, President David Wippman assures students that the board wants to reduce its investment in fossil fuels. However, no official, updated statement about the Board of Trustees’ discussions surrounding divestment has been released in response to student protests. Regular updates and responses are necessary to create an inclusive and transparent environment on campus. In other words, students have the right to be actively engaged in processes involving their futures.
In order to increase transparency between administration and students, representatives from each class at Hamilton, especially from the Student Assembly, should participate in trustee meetings. These assembly representatives will be elected by the students, and they will demonstrate the desires of Hamilton’s student body. In the past, students have participated in trustee meetings to present their ideas and as observers, but only one student-member is insufficient to represent the entire student body in front of the trustees. In order to bring about vital change, an appointed group of student representatives, one from each class year, will have a more affirmative voice concerning financial decisions. Having been elected by the student body, these students will participate in board meetings as a collective group and interact regularly with their class years. This will increase transparency between the Board of Trustees and the student body, and it is a fitting long-term solution as students can share knowledge to incoming class years. Also, these students may meet separately with each other and with members of administration to fill in any gaps of knowledge about the endowment’s allocations. Elected students may be entrusted with particular information, just as if they were employed by the college. To make effective investment decisions about students’ futures, this valued group will allow for more informed discussion for the comprehensive good of the Hamilton community.
With inclusion in the board of trustee’s decisions, students will have a well-deserved voice in serious matters about the college, especially concerning the endowment. Communication between Hamilton and its students must be more transparent than ever. The choice to allow students to play a crucial role in the administration can firmly benefit the college: students’ policy-changing endeavors will portray Hamilton to the general public, donors, and prospective families as an inclusive institution that actively acknowledges its students. Although students are able to present their ideas to the board, merely giving input as opposed to actively shaping decisions is not as useful in ensuring that students’ wellbeing is accounted for. To reflect the mission statement of Hamilton College, the administration must honor the students, giving them an undeniable opportunity to enact measures regarding the purposes of the endowment.